<<<
Effects of one substituent, calculated (gas phase, 298.15 K, from a machine-learned potential, ±0.5 kcal/mol):

Bond dissociation enthalpy

substituent,molecule,product,bond dissociation enthalpy (kcal/mol)
dimethylamino,CN(C)c1ccc2ccc(O)nc2c1,CN(C)c1[c]cc2ccc(O)nc2c1 + [H],111.3
carbamoyl,NC(=O)c1ccc2ccc(O)nc2c1,NC(=O)c1[c]cc2ccc(O)nc2c1 + [H],112.3
cyclopropyl,Oc1ccc2ccc(C3CC3)cc2n1,Oc1ccc2c[c]c(C3CC3)cc2n1 + [H],112.5
vinyl,C=Cc1ccc2ccc(O)nc2c1,C=Cc1[c]cc2ccc(O)nc2c1 + [H],112.7
phenyl,Oc1ccc2ccc(-c3ccccc3)cc2n1,Oc1ccc2c[c]c(-c3ccccc3)cc2n1 + [H],113.0
methyl,Cc1ccc2ccc(O)nc2c1,Cc1[c]cc2ccc(O)nc2c1 + [H],113.1
aminomethyl,NCc1ccc2ccc(O)nc2c1,NCc1[c]cc2ccc(O)nc2c1 + [H],113.1
benzyl,Oc1ccc2ccc(Cc3ccccc3)cc2n1,Oc1ccc2c[c]c(Cc3ccccc3)cc2n1 + [H],113.4
acetyl,CC(=O)c1ccc2ccc(O)nc2c1,CC(=O)c1[c]cc2ccc(O)nc2c1 + [H],113.4
mercapto,Oc1ccc2ccc(S)cc2n1,Oc1ccc2c[c]c(S)cc2n1 + [H],113.6
amino,Nc1ccc2ccc(O)nc2c1,Nc1[c]cc2ccc(O)nc2c1 + [H],113.7
hydroxymethyl,OCc1ccc2ccc(O)nc2c1,OCc1[c]cc2ccc(O)nc2c1 + [H],114.0
acetoxy,CC(=O)Oc1ccc2ccc(O)nc2c1,CC(=O)Oc1[c]cc2ccc(O)nc2c1 + [H],114.4
hydroxy,Oc1ccc2ccc(O)nc2c1,Oc1[c]cc2ccc(O)nc2c1 + [H],114.4
ethynyl,C#Cc1ccc2ccc(O)nc2c1,C#Cc1[c]cc2ccc(O)nc2c1 + [H],114.6
methoxycarbonyl,COC(=O)c1ccc2ccc(O)nc2c1,COC(=O)c1[c]cc2ccc(O)nc2c1 + [H],114.6
trifluoromethyl,Oc1ccc2ccc(C(F)(F)F)cc2n1,Oc1ccc2c[c]c(C(F)(F)F)cc2n1 + [H],114.7
chloro,Oc1ccc2ccc(Cl)cc2n1,Oc1ccc2c[c]c(Cl)cc2n1 + [H],115.1
cyano,N#Cc1ccc2ccc(O)nc2c1,N#Cc1[c]cc2ccc(O)nc2c1 + [H],115.2
nitro,O=[N+]([O-])c1ccc2ccc(O)nc2c1,O=[N+]([O-])c1[c]cc2ccc(O)nc2c1 + [H],116.1

Deprotonation enthalpy

substituent,molecule,product,deprotonation enthalpy (kcal/mol)
carbamoyl,C[Si](C)(C)CC(=O)CC(N)=O,C[Si](C)(C)[CH-]C(=O)CC(N)=O,344.8
cyanomethyl,C[Si](C)(C)CC(=O)CCC#N,C[Si](C)(C)[CH-]C(=O)CCC#N,347.2
hydroxymethyl,C[Si](C)(C)CC(=O)CCO,C[Si](C)(C)[CH-]C(=O)CCO,348.4
methoxycarbonyl,COC(=O)CC(=O)C[Si](C)(C)C,COC(=O)CC(=O)[CH-][Si](C)(C)C,351.8
2-thienyl,C[Si](C)(C)CC(=O)Cc1cccs1,C[Si](C)(C)[CH-]C(=O)Cc1cccs1,352.3
ethyl,CCCC(=O)C[Si](C)(C)C,CCCC(=O)[CH-][Si](C)(C)C,356.8
H,CC(=O)C[Si](C)(C)C,CC(=O)[CH-][Si](C)(C)C,357.7

Proton affinity

substituent,molecule,product,proton affinity (kcal/mol)
cyano,N#Cc1ccc(O)cn1,N#Cc1ccc(O)c[nH+]1,208.6
nitro,O=[N+]([O-])c1ccc(O)cn1,O=[N+]([O-])c1ccc(O)c[nH+]1,209.0
trifluoromethyl,Oc1ccc(C(F)(F)F)nc1,Oc1ccc(C(F)(F)F)[nH+]c1,212.1
chloro,Oc1ccc(Cl)nc1,Oc1ccc(Cl)[nH+]c1,215.7
bromo,Oc1ccc(Br)nc1,Oc1ccc(Br)[nH+]c1,217.1
formyl,O=Cc1ccc(O)cn1,O=Cc1ccc(O)c[nH+]1,217.8
hydroxy,Oc1ccc(O)nc1,Oc1ccc(O)[nH+]c1,218.1
mercapto,Oc1ccc(S)nc1,Oc1ccc(S)[nH+]c1,219.6
carbamoyl,NC(=O)c1ccc(O)cn1,NC(=O)c1ccc(O)c[nH+]1,220.1
acetyl,CC(=O)c1ccc(O)cn1,CC(=O)c1ccc(O)c[nH+]1,222.1
ethynyl,C#Cc1ccc(O)cn1,C#Cc1ccc(O)c[nH+]1,222.5
acetoxy,CC(=O)Oc1ccc(O)cn1,CC(=O)Oc1ccc(O)c[nH+]1,224.4
vinyl,C=Cc1ccc(O)cn1,C=Cc1ccc(O)c[nH+]1,224.7
ethyl,CCc1ccc(O)cn1,CCc1ccc(O)c[nH+]1,227.1
hydroxymethyl,OCc1ccc(O)cn1,OCc1ccc(O)c[nH+]1,227.6
isopropyl,CC(C)c1ccc(O)cn1,CC(C)c1ccc(O)c[nH+]1,228.2
cyclopropyl,Oc1ccc(C2CC2)nc1,Oc1ccc(C2CC2)[nH+]c1,228.2
phenyl,Oc1ccc(-c2ccccc2)nc1,Oc1ccc(-c2ccccc2)[nH+]c1,228.5
benzyl,Oc1ccc(Cc2ccccc2)nc1,Oc1ccc(Cc2ccccc2)[nH+]c1,231.6
dimethylamino,CN(C)c1ccc(O)cn1,CN(C)c1ccc(O)c[nH+]1,231.9

* * *

# Conformers, calculated (isolated molecules, atoms numbered as in the SMILES, hydrogens last, machine-learned potential, ±0.004 eV)

## N#C[C@]1(Nc2nnco2)C[C@@H](O)N[C@@H](CNB(O)O)N1

conformer	shape	energy above the lowest (eV)
>>>

How many lines before this contain "COC"?

2

Town Roads Faired Well Over The Winter Season

In spite of a winter that Londonderry Public Works Director Janusz Czyzowski said had 36 snow events, the roads remain in pretty good shape.

“I think the roads faired pretty good,” Czyzowski said. “There are usually a high amount of frost heaves – right now they are down and obviously when you have the frost heave cycle, we develop more cracks, but right now they are down and we are looking at the shoulders. The last couple of storms we had a little bit of wash-out, nothing major, so that’s what we’re doing this spring, cleaning the shoulders and looking at what we’ll have to repair over the summer.

“The winter was pretty severe,” Czyzowski said, with quite a few more snow events than normal.

“We plowed 95 inches of snow,” he said of the winter just past. “It adds up when we keep the statistics of every storm. Normally we prepare for 20 to 22 storms a season, which is pretty much average of what we get a year, but this year it was 36 times. People might not realize but if there’s just a little bit of ice or snow, we still have to respond to it.”

As for potholes, Czyzowski said there aren’t that many.

“When I drive through Manchester and I see how beat up the roads are over there and in other towns, we don’t have as many potholes,” he said. “We have frost heaves, but they went down. I don’t think we have too many holes that need to be repaired.”

He acknowledged that Gilcreast Road from Pillsbury to Nashua roads was in need of work.

“We repaired a little bit during the winter but we need to shim and overlay that road because it is getting worse,” he said. “It is a pretty heavily traveled road, so that one will have to go on a list for shim and overlay.”

Czyzowski said the town went to a 4-inch depth of pavement as the standard for all of Londonderry’s roads and the thinner depths are what succumb to potholes, as water freezes and thaws and expands and contracts more with the thinner pavement.

“That one extra inch helps in preventing the development of potholes, and I put that in the regulations a while ago,” he said. “Studies show that that one extra inch over the three inches helps to keep the little chunks from forming and becoming bigger chunks and then becoming potholes.”

Czyzowski said that for frost heaves, a good base is essential.

“If you have a good base the water will drain, but a poor base, the water gets trapped and freezes, causing the heaves,” he explained. “Repeated heaves will eventually cause the pavement to crack and then the road breaks, causing potholes. If it drains well, it is dry and it can be as cold as can be, and nothing happens and no heaves.”

He said some roads in town were once cow pastures that were later oiled and paved over. While those roads still may have issues, he said the majority of roads survived the winter just fine.